== Request ==
Keep only the lines below with "LiJS2".

== Material ==
'''
# Isostructural LiMnAO4, A = V, Cr, Fe and Cu, Imma (No. 74) (computed, from a machine-learned potential, ±0.7 kcal/mol per atom)

compound: LiMnVO4, LiMnCrO4, LiMnFeO4, LiMnCuO4
a (Å): 5.706, 5.712, 5.719, 5.691
b (Å): 5.797, 5.820, 5.869, 5.794
c (Å): 8.346, 8.164, 8.277, 8.161
A–O distance (Å): 1.96, 1.97, 1.99, 1.96
formation energy from the elements (kcal/mol): -372, -360, -315, -246

# Isostructural LiDy2M, M = Al, Ga and In, Fm-3m (No. 225) (±0.05 eV/atom)

compound,a (Å),volume per formula unit (Å³),energy of formation (eV/atom)
LiDy2Al,7.227,94.4,-0.237
LiDy2Ga,7.131,90.7,-0.355
LiDy2In,7.391,100.9,-0.324

# Isostructural LiL2Os, L = La, Pr, Nd, Pm and Sm, Fm-3m (No. 225) (±1.2 kcal/mol per atom)

compound: LiLa2Os, LiPr2Os, LiNd2Os, LiPm2Os, LiSm2Os
a (Å): 7.244, 7.092, 7.056, 7.021, 6.989
energy of formation (kcal/mol): 4, −4, −6, −8, −9

# Isostructural LiJS2, J = Pr, Nd, Eu and Dy, P4/mmm (No. 123) (±0.7 kcal/mol per atom)

compound  a (Å)  c (Å)  J–S distance (Å)  energy of formation (kcal/mol)
LiPrS2    4.025  5.440  2.72              -184
LiNdS2    3.999  5.413  2.71              -185
LiEuS2    3.952  5.338  2.67              -164
LiDyS2    3.893  5.266  2.63              -189

# Isostructural LiXSe2, X = Gd, Tb, Dy, Ho and Er, R-3m (No. 166) (±0.03 eV per atom)

compound  a (Å)  c (Å)   volume per formula unit (Å³)  formation energy (eV per formula unit)
LiGdSe2   4.066  19.273  92.0                          -7.70
LiTbSe2   4.047  19.257  91.0                          -7.76
LiDySe2   4.046  19.181  90.7                          -7.82
LiHoSe2   4.034  19.165  90.0                          -7.83
LiErSe2   4.017  19.153  89.2                          -7.86

# Isostructural LiTW2O8, T = Tb, Dy, Er and Lu, P2/c (No. 13) (±3 kJ/mol per atom)

compound  a (Å)  b (Å)  c (Å)   β (°)  volume per formula unit (Å³)  energy of formation (kJ/mol)
LiTbW2O8  4.980  5.775  10.819  112.3  143.9                         -3122
LiDyW2O8  4.971  5.780  10.814  112.7  143.3                         -3132
LiErW2O8  4.961  5.785  10.798  113.4  142.2                         -3142
LiLuW2O8  4.944  5.812  10.783  114.7  140.8                         -3132


# Isostructural Na2CuAF6, A = As, Sb and Bi, Fm-3m (No. 225) (computed, ±0.7 kcal/mol per atom)

compound	a (Å)	volume per formula unit (Å³)	formation energy from the elements (kcal/mol)
Na2CuAsF6	8.331	144.6	-480
Na2CuSbF6	8.631	160.7	-493
Na2CuBiF6	8.742	167.0	-490

* * *

# Isostructural Na2CuRCl6, R = Ce, Nd, Eu, Tb, Er, Tm and Lu, Fm-3m (No. 225) (±0.03 eV per atom)

- Na2CuCeCl6: a 10.391 Å, volume per formula unit 280.5 Å³, energy of formation -18.52 eV per formula unit
- Na2CuNdCl6: a 10.325 Å, volume per formula unit 275.2 Å³, energy of formation -18.52 eV per formula unit
- Na2CuEuCl6: a 10.244 Å, volume per formula unit 268.7 Å³, energy of formation -17.68 eV per formula unit
- Na2CuTbCl6: a 10.196 Å, volume per formula unit 265.0 Å³, energy of formation -18.71 eV per formula unit
- Na2CuErCl6: a 10.130 Å, volume per formula unit 259.9 Å³, energy of formation -18.94 eV per formula unit
- Na2CuTmCl6: a 10.107 Å, volume per formula unit 258.1 Å³, energy of formation -18.89 eV per formula unit
- Na2CuLuCl6: a 10.071 Å, volume per formula unit 255.4 Å³, energy of formation -18.81 eV per formula unit

* * *

# Isostructural Na2Q2Ti3O10, Q = La, Nd, Sm, Eu and Gd, I4/mmm (No. 139) (±0.7 kcal/mol per atom)

| compound | a (Å) | c (Å) | energy of formation (kcal/mol) |
'''

== Reply ==
# Isostructural LiJS2, J = Pr, Nd, Eu and Dy, P4/mmm (No. 123) (±0.7 kcal/mol per atom)